Data:
=====
# Relaxed crystal structures (computed, from a machine-learned potential, ±0.07 eV per atom)

### NpPt2Cd
Space group Fm-3m (No. 225), 16 atoms in the conventional cell
Cell: a = 6.744 Å
Np ×4 at 0.5000 0.0000 0.0000; neighbours 8 Pt at 2.92 Å, 6 Cd at 3.37 Å
Cd ×4 at 0.0000 0.0000 0.0000; neighbours 8 Pt at 2.92 Å, 6 Np at 3.37 Å
Pt ×8 at 0.2500 0.7500 0.2500; neighbours 4 Cd at 2.92 Å, 4 Np at 2.92 Å, 6 Pt at 3.37 Å
Volume 76.7 Å³ per formula unit, formation energy -2.28 eV per formula unit

---

### CdO2
Space group Cm (No. 8), 12 atoms in the conventional cell
Cell: a = 6.106 Å, b = 12.011 Å, c = 4.298 Å, β = 134.62 °
Cd ×4 at 0.0741 0.7594 0.0061; neighbours 4 O at 2.19–2.21 Å
O ×2 at 0.1387 0.0000 0.6939; neighbours 1 O at 1.21 Å
O ×2 at 0.4877 0.5000 0.3075; neighbours 1 O at 1.21 Å
O ×4 at 0.0742 0.7149 0.5061; neighbours 4 Cd at 2.19–2.21 Å
Volume 56.1 Å³ per formula unit, formation energy -1.82 eV per formula unit
=====

Task:
One line further up contains "per atom)". Quote it in full.

Answer:
# Relaxed crystal structures (computed, from a machine-learned potential, ±0.07 eV per atom)